Looking for affirmation, Going through 6 month diet
<<<
Conformers, computed (isolated molecules, atoms numbered as in the SMILES, hydrogens last, ±0.1 kcal/mol)

**CC(=O)NCN(C)N=O**

conformer: shape | relative energy (kcal/mol)
1: C1-C2-N4-C5 175°; C2-N4-C5-N6 -77°; N4-C5-N6-C7 107°; C5-N6-N8-O9 1° | 0.00
2: C1-C2-N4-C5 171°; C2-N4-C5-N6 -75°; N4-C5-N6-C7 109°; C5-N6-N8-O9 1° | 0.10
3: C1-C2-N4-C5 177°; C2-N4-C5-N6 -92°; N4-C5-N6-C7 72°; C5-N6-N8-O9 174° | 0.74
4: C1-C2-N4-C5 178°; C2-N4-C5-N6 94°; N4-C5-N6-C7 -72°; C5-N6-N8-O9 -174° | 0.74
5: C1-C2-N4-C5 179°; C2-N4-C5-N6 -94°; N4-C5-N6-C7 70°; C5-N6-N8-O9 173° | 0.87

**CCN(C)N=O**

1: C1-C2-N3-C4 67°; C2-N3-N5-O6 176° | 0.00
2: C1-C2-N3-C4 91°; C2-N3-N5-O6 -2° | 0.28
3: C1-C2-N3-C4 -72°; C2-N3-N5-O6 178° | 0.79
4: C1-C2-N3-C4 -179°; C2-N3-N5-O6 -180° | 1.62
>>>
Hello all! I am going through my 6 month supervised diet. The first month I lost 2 pounds. This month I haven't been doing very well. Christmas kinda gets me all shook up and my grandfather almost died. So I feel like every thing is all over the place. To make matters worse I feel so guilty that I haven't been doing very good this month. I feel like the insurance company is going to deny if I don't lose weight this month. I am trying to just relax and stay positive but that is really hard. How did you all manage to stay on track? I kinda feel like if I can't do it now what makes me think that I will be able to do it after the surgery. I think that after the holidays I will be in a better state of mind. Please tell me that all my feelings are normal and that I am not going to completely fail. I hate being a failure. Thanks for any info and replies
Hi Kelly, I know you posted this a while ago, but I just found this site, and I wanted to respond. Keep in mind that the reason we look into having surgery is because our dieting is not successful, for many reasons. If we could diet successfully, we would not need surgery. Bottom line is don't feel guilty. Just have your doctor document that you are trying but having difficulty. This is just one of the hoops that the insurance company has you jump through. Just do the best you can, and it'll be over before you know it. I'm now almost 7 weeks post RNY, and it was worth jumping through those hoops--I'm down 40 pounds. Best wishes, Linda O.
Thank you very much for your response. It kinda weird because I went to the doctor 4 days after I posted that and I ended up losing 6 pounds. I thought I hadn't lost any. I do not weigh myself inbetween appointments. But thank you always, you made me feel like there is still hope. I do have another question though for you. How did you deal with your family and the surgery. I don't want to say anything to my family until I know for sure that the surgery is approved. Of course, my boyfriend and his family know. My boyfriend has lived with my for over 2 years and his family is a bit more supportive than mine. I'm just looking for some kind of guidance with this process. Thank you again!
Congrats on the weight loss! One more month gone on the journey to successful weight loss. As far as letting your family know about your surgery, I would think that your instincts are best as to judging if your family will be supportive or not. I will say that I was shocked to find out how supportive my husband and children and mom turned out to be. I thought they would be against doing something as drastic as bypass surgery is. What I found out was that they were feeling my pain, and wanted to see me healthy again. I would recommend that when you decide to tell your family that you have some articles or some sort of information to give them about what the surgery actually is, and what you hope to accomplish. There are some common misconceptions out there, based on how surgery was 10-20 years ago. WLS has come such a long way! Do you have the book Weight Loss Surgery for Dummies? I would highly recommend that you get it (order it online from Amazon, or you can get it for less on the Unjury.com web site-that is a great protein supplement FYI) and perhaps share some stuff that you've read. Anyway, good luck and God bless. I'll pray that you find the right time to tell your family. Linda O.